Repeat everything below word for word.

<<<
# Relaxed crystal structure (calculated, machine-learned potential, ±3 kJ/mol per atom)

Li3Mn3O8
Space group P6_3mc (No. 186), 28 atoms in the conventional cell
Cell: a = 5.647 Å, c = 9.770 Å
Li ×2 at 0.6667 0.3333 0.0115; neighbours 6 O at 1.99–2.40 Å
Li ×2 at 0.6667 0.3333 0.3992; neighbours 4 O at 1.93–2.04 Å
Li ×2 at 0.0000 0.0000 0.4963; neighbours 4 O at 1.78–1.88 Å
Mn ×6 at 0.8323 0.6646 0.7133; neighbours 6 O at 1.87–1.92 Å, 2 Mn at 2.81 Å
O ×6 at 0.8447 0.6893 0.1095; neighbours 2 Li at 1.88–1.99 Å, 2 Mn at 1.88 Å
O ×6 at 0.5139 0.4861 0.8190; neighbours 2 Mn at 1.87 Å, 2 Li at 1.93–2.40 Å
O ×2 at 0.6667 0.3333 0.6077; neighbours 3 Mn at 1.92 Å, 1 Li at 2.04 Å
O ×2 at 0.0000 0.0000 0.8136; neighbours 1 Li at 1.78 Å, 3 Mn at 1.91 Å
Volume 134.9 Å³ per formula unit, formation energy -2568 kJ/mol


# Relaxed crystal structures

Ba2BiV3O11
Space group P2_1/c (No. 14), 68 atoms in the conventional cell
Cell: a = 12.265 Å, b = 7.729 Å, c = 11.199 Å, β = 103.14 °
Ba ×4 at 0.7279 0.2716 0.0562
Ba ×4 at 0.0551 0.2502 0.3900
V ×4 at 0.4010 0.2438 0.4755
V ×4 at 0.1848 0.0176 0.6689
V ×4 at 0.8189 0.9808 0.8252
Bi ×4 at 0.4985 0.9989 0.2324
O ×4 at 0.6862 0.0601 0.7758
O ×4 at 0.2809 0.1355 0.4461
O ×4 at 0.5134 0.8036 0.3778
O ×4 at 0.1048 0.5572 0.7695
O ×4 at 0.3769 0.0433 0.9711
O ×4 at 0.8350 0.7491 0.8327
O ×4 at 0.8704 0.0610 0.2194
O ×4 at 0.5166 0.6994 0.1323
O ×4 at 0.6812 0.4438 0.8151
O ×4 at 0.8765 0.4433 0.4649
O ×4 at 0.8900 0.0628 0.4628
Volume 258.5 Å³ per formula unit, formation energy -4310 kJ/mol

---

Al2Sb2O7
Space group P1 (No. 1), 22 atoms in the conventional cell
Cell: a = 6.628 Å, b = 7.146 Å, c = 7.338 Å, α = 117.44 °, β = 91.66 °, γ = 117.31 °
Al ×1 at 0.8004 0.6170 0.0988
Al ×1 at 0.9328 0.8688 0.8205
Al ×1 at 0.8823 0.2570 0.1082
Al ×1 at 0.4056 0.3154 0.1887
Sb ×1 at 0.3793 0.7354 0.6227
Sb ×1 at 0.3690 0.7575 0.1167
Sb ×1 at 0.3108 0.1319 0.5516
Sb ×1 at 0.8729 0.2045 0.5097
O ×1 at 0.1021 0.1690 0.0532
O ×1 at 0.6579 0.3323 0.1069
O ×1 at 0.7044 0.0241 0.1966
O ×1 at 0.4891 0.5199 0.4711
O ×1 at 0.7190 0.9733 0.8038
O ×1 at 0.8167 0.6340 0.8687
O ×1 at 0.4422 0.9002 0.4534
O ×1 at 0.3315 0.0465 0.2391
O ×1 at 0.1913 0.9078 0.7056
O ×1 at 0.2820 0.6167 0.8125
O ×1 at 0.9611 0.9299 0.3859
O ×1 at 0.0499 0.5515 0.1042
O ×1 at 0.4965 0.5659 0.1140
O ×1 at 0.0530 0.4413 0.4182
Volume 130.5 Å³ per formula unit, formation energy -2445 kJ/mol


Relaxed crystal structures (computed, machine-learned potential, ±0.05 eV per atom)

Na3Mg4Ta8P15S3O72
Space group P1 (No. 1), 105 atoms in the conventional cell
Cell: a = 8.594 Å, b = 8.607 Å, c = 22.144 Å, α = 89.87 °, β = 89.98 °, γ = 60.17 °
Na: neighbours 6 O at 2.27–2.82 Å
Mg: neighbours 6 O at 1.97–2.16 Å
Ta: neighbours 6 O at 1.90–2.06 Å
P: neighbours 4 O at 1.46–1.59 Å
S: neighbours 4 O at 1.43–1.51 Å
O: neighbours 0 to 1 P at 1.46–1.59 Å, 0 to 1 Ta at 1.90–2.06 Å, 0 to 1 Mg at 1.97–2.16 Å, 0 to 1 S at 1.43–1.51 Å, 0 to 1 Na at 2.27–2.82 Å
Volume 1420.9 Å³ per formula unit, formation energy -278.80 eV per formula unit

Ca2Sn2F3
Space group P-1 (No. 2), 14 atoms in the conventional cell
Cell: a = 4.206 Å, b = 6.905 Å, c = 10.309 Å, α = 100.35 °, β = 90.28 °, γ = 99.42 °
Ca ×2 at 0.3444 0.8326 0.3478; neighbours 5 F at 2.23–2.42 Å
Ca ×2 at 0.2710 0.6013 0.6494; neighbours 5 F at 2.19–2.42 Å
Sn ×2 at 0.8363 0.8853 0.8798; neighbours 4 Sn at 2.90–3.11 Å
Sn ×2 at 0.2896 0.6837 0.0127; neighbours 5 Sn at 2.96–3.30 Å
>>>

# Relaxed crystal structure (calculated, machine-learned potential, ±3 kJ/mol per atom)

Li3Mn3O8
Space group P6_3mc (No. 186), 28 atoms in the conventional cell
Cell: a = 5.647 Å, c = 9.770 Å
Li ×2 at 0.6667 0.3333 0.0115; neighbours 6 O at 1.99–2.40 Å
Li ×2 at 0.6667 0.3333 0.3992; neighbours 4 O at 1.93–2.04 Å
Li ×2 at 0.0000 0.0000 0.4963; neighbours 4 O at 1.78–1.88 Å
Mn ×6 at 0.8323 0.6646 0.7133; neighbours 6 O at 1.87–1.92 Å, 2 Mn at 2.81 Å
O ×6 at 0.8447 0.6893 0.1095; neighbours 2 Li at 1.88–1.99 Å, 2 Mn at 1.88 Å
O ×6 at 0.5139 0.4861 0.8190; neighbours 2 Mn at 1.87 Å, 2 Li at 1.93–2.40 Å
O ×2 at 0.6667 0.3333 0.6077; neighbours 3 Mn at 1.92 Å, 1 Li at 2.04 Å
O ×2 at 0.0000 0.0000 0.8136; neighbours 1 Li at 1.78 Å, 3 Mn at 1.91 Å
Volume 134.9 Å³ per formula unit, formation energy -2568 kJ/mol


# Relaxed crystal structures

Ba2BiV3O11
Space group P2_1/c (No. 14), 68 atoms in the conventional cell
Cell: a = 12.265 Å, b = 7.729 Å, c = 11.199 Å, β = 103.14 °
Ba ×4 at 0.7279 0.2716 0.0562
Ba ×4 at 0.0551 0.2502 0.3900
V ×4 at 0.4010 0.2438 0.4755
V ×4 at 0.1848 0.0176 0.6689
V ×4 at 0.8189 0.9808 0.8252
Bi ×4 at 0.4985 0.9989 0.2324
O ×4 at 0.6862 0.0601 0.7758
O ×4 at 0.2809 0.1355 0.4461
O ×4 at 0.5134 0.8036 0.3778
O ×4 at 0.1048 0.5572 0.7695
O ×4 at 0.3769 0.0433 0.9711
O ×4 at 0.8350 0.7491 0.8327
O ×4 at 0.8704 0.0610 0.2194
O ×4 at 0.5166 0.6994 0.1323
O ×4 at 0.6812 0.4438 0.8151
O ×4 at 0.8765 0.4433 0.4649
O ×4 at 0.8900 0.0628 0.4628
Volume 258.5 Å³ per formula unit, formation energy -4310 kJ/mol

---

Al2Sb2O7
Space group P1 (No. 1), 22 atoms in the conventional cell
Cell: a = 6.628 Å, b = 7.146 Å, c = 7.338 Å, α = 117.44 °, β = 91.66 °, γ = 117.31 °
Al ×1 at 0.8004 0.6170 0.0988
Al ×1 at 0.9328 0.8688 0.8205
Al ×1 at 0.8823 0.2570 0.1082
Al ×1 at 0.4056 0.3154 0.1887
Sb ×1 at 0.3793 0.7354 0.6227
Sb ×1 at 0.3690 0.7575 0.1167
Sb ×1 at 0.3108 0.1319 0.5516
Sb ×1 at 0.8729 0.2045 0.5097
O ×1 at 0.1021 0.1690 0.0532
O ×1 at 0.6579 0.3323 0.1069
O ×1 at 0.7044 0.0241 0.1966
O ×1 at 0.4891 0.5199 0.4711
O ×1 at 0.7190 0.9733 0.8038
O ×1 at 0.8167 0.6340 0.8687
O ×1 at 0.4422 0.9002 0.4534
O ×1 at 0.3315 0.0465 0.2391
O ×1 at 0.1913 0.9078 0.7056
O ×1 at 0.2820 0.6167 0.8125
O ×1 at 0.9611 0.9299 0.3859
O ×1 at 0.0499 0.5515 0.1042
O ×1 at 0.4965 0.5659 0.1140
O ×1 at 0.0530 0.4413 0.4182
Volume 130.5 Å³ per formula unit, formation energy -2445 kJ/mol


Relaxed crystal structures (computed, machine-learned potential, ±0.05 eV per atom)

Na3Mg4Ta8P15S3O72
Space group P1 (No. 1), 105 atoms in the conventional cell
Cell: a = 8.594 Å, b = 8.607 Å, c = 22.144 Å, α = 89.87 °, β = 89.98 °, γ = 60.17 °
Na: neighbours 6 O at 2.27–2.82 Å
Mg: neighbours 6 O at 1.97–2.16 Å
Ta: neighbours 6 O at 1.90–2.06 Å
P: neighbours 4 O at 1.46–1.59 Å
S: neighbours 4 O at 1.43–1.51 Å
O: neighbours 0 to 1 P at 1.46–1.59 Å, 0 to 1 Ta at 1.90–2.06 Å, 0 to 1 Mg at 1.97–2.16 Å, 0 to 1 S at 1.43–1.51 Å, 0 to 1 Na at 2.27–2.82 Å
Volume 1420.9 Å³ per formula unit, formation energy -278.80 eV per formula unit

Ca2Sn2F3
Space group P-1 (No. 2), 14 atoms in the conventional cell
Cell: a = 4.206 Å, b = 6.905 Å, c = 10.309 Å, α = 100.35 °, β = 90.28 °, γ = 99.42 °
Ca ×2 at 0.3444 0.8326 0.3478; neighbours 5 F at 2.23–2.42 Å
Ca ×2 at 0.2710 0.6013 0.6494; neighbours 5 F at 2.19–2.42 Å
Sn ×2 at 0.8363 0.8853 0.8798; neighbours 4 Sn at 2.90–3.11 Å
Sn ×2 at 0.2896 0.6837 0.0127; neighbours 5 Sn at 2.96–3.30 Å